First time out of the vault

Any updates ?
Any updates ?
Did u use new FRMs for this? Can u upload those please?
Why you want finish the project for me .
Hehe. I want to use them for my own mod. If I will, I promise to give credit.
Ok, thanks. It would be great if at some point you will upload all FRMs as a .rar file or something.
Hi! First, thank you for all your effort.
Here are my 2 cents with some weapons and armor I created for my own personal mod.
View attachment 16716 (Double Barrelled) Pipe Rifle View attachment 16717 Rusted 10mm Pistol
View attachment 16721 .45 Pistol View attachment 16718 Worn Hunting Rifle View attachment 16719 Dynamite Spear
View attachment 16720 Butterfly Knife View attachment 16722 Knapsack Flamethrower View attachment 16728 40mm EMP Grenade
View attachment 16723 Police Laser Rifle View attachment 16729 Tesla Armor
View attachment 16727 Enhanced Cattle Prod View attachment 16725 Enhanced Power Fist
(The enhanced Cattle Prod and Power Fist serve as replacements for their more powerful counterparts, which got new protos and so may provide an elegant attempt to fix the broken(?) upgrade system)
I also got a huge collection of weapons and armor I took from various mods which I selected to fit nicely together and don't change the tone of the original game too much. These contain sources from several mods like Ecco, Nevada, Ressurection, Megamod, Finesse Weapons, Last Hope, Survivor Mod, as well as from other games like Fallout Tactics, Fallout Online and also some from this cool forum. For some of them I created ground frames as well.
Question is, can I upload all of them as a .frm package or are there restrictions as they aren't originally mine?
In regards to the grenade launcher topic some pages ago these are some from the collection:
View attachment 16730 View attachment 16731 View attachment 16732 (all nevada)
View attachment 16734 MGL (ecco)
Here are the frames I made exclusively on my own (download below).
As for additional content I have lots of ideas and already implemented some of them in my own personal mod.
Here are some of them:
+ implement rocket sledge from red888guns View attachment 16749 and give it rocket sound and fuel consumption
+ change Needler into Flare Gun, changing to fire dmg, flare projectile and flamer sound, ammo into signal flares (early fire weapon)
+ give all sledges the "weapon enhanced knockout" effect to make them more viable
+ generally improve melee weapons to bring them in line with unarmed or guns
+ add throwing as secondary attack to blades
+ add secondary wider throw with additional AP costs for throwables, Heave Ho! fix as well.
+ add more weapons with higher ammo consumption (mostly for higher energy weapons, but double or even triple barelled guns are possible )
View attachment 16750 (last hope mod) View attachment 16753 (megamod)
+ Also I added EMP Ammo for Rocket Launchers, Grenades Launchers and Shotguns (yay!) by modifying ecco's hs_afterhitroll script and it works awesome.
+ Created a stunning effect for Stun PowderView attachment 16754 and Flash GrenadesView attachment 16755 (both tactics) also by modifying ecco's hs_combatdamage script (with stat, critter and armor checks).
+ Not to mention ecco's stealth attack feature. I added spear gunView attachment 16751 (tactics) and crossbowView attachment 16752 (dunno anymore) and made them "silent" together with other weapons like thrown blades, axes, shuriken and spears. I linked it with the former useless "Silent Death" perk to make this perk a viable option.
Just to mention some.
+ For general balance I greatly enjoy the combat.ini weapon/ammo/drugs destroy on death feature. With that you can give critters more drugs and ammo in random encounters without risking in swimming in loot. Removing all money from them and adding a secondary melee weapon helps too.
+ I really like the food contains radiation attempt. I would give stimpacks an even more amount as their ingredients are strong chems and lorewise vault citizens would have access to easy anti-rad tools to counter this.
+ As for drugs I love giving beer a +melee dmg boost and give it to varius thugs in the world map.
+ Nevada made a nice attempt to give alcohol a small anti-rad effect. So you have a nice co-use of drugs and a use for alcohol at all.
+ I recommend adding weaker big guns like hand flamer View attachment 16756 (tactics) or a light flamerView attachment 16757 (survivor mod) as well as early energy guns to give a better balance between weapon classes.
woooow !! amazing work guys !!!! so what's your plan with this mod vali ??

**Task**
Which lines further down have "anion" in them? List them unchanged.

**Data**
____________
**Computed electron affinities of radicals (gas phase, 298.15 K, ±2 kJ/mol)**

{"radical": "COC(=O)[C]1CCC(C(=O)O)C1", "anion": "COC(=O)[C-]1CCC(C(=O)O)C1", "electron_affinity_kj_per_mol": 185}
{"radical": "COC(=O)C1CC[C](C(=O)O)C1", "anion": "COC(=O)C1CC[C-](C(=O)O)C1", "electron_affinity_kj_per_mol": 159}
{"radical": "COC(=O)C1CCC(C([O])=O)C1", "anion": "COC(=O)C1CCC(C(=O)[O-])C1", "electron_affinity_kj_per_mol": 343}
{"radical": "COC(=O)[C]1CCC(C(=O)OC)C1", "anion": "COC(=O)[C-]1CCC(C(=O)OC)C1", "electron_affinity_kj_per_mol": 148}
____________

**Answer**
{"radical": "COC(=O)[C]1CCC(C(=O)O)C1", "anion": "COC(=O)[C-]1CCC(C(=O)O)C1", "electron_affinity_kj_per_mol": 185}
{"radical": "COC(=O)C1CC[C](C(=O)O)C1", "anion": "COC(=O)C1CC[C-](C(=O)O)C1", "electron_affinity_kj_per_mol": 159}
{"radical": "COC(=O)C1CCC(C([O])=O)C1", "anion": "COC(=O)C1CCC(C(=O)[O-])C1", "electron_affinity_kj_per_mol": 343}
{"radical": "COC(=O)[C]1CCC(C(=O)OC)C1", "anion": "COC(=O)[C-]1CCC(C(=O)OC)C1", "electron_affinity_kj_per_mol": 148}